Repeat everything below word for word.

=====
Relaxed crystal structure (calculated, ±3 kJ/mol per atom)

Cs2LiScCl6
Space group Fm-3m (No. 225), 40 atoms in the conventional cell
Cell: a = 10.140 Å
Cs ×8 at 0.2500 0.2500 0.7500; neighbours 12 Cl at 3.59 Å
Li ×4 at 0.0000 0.5000 0.0000; neighbours 6 Cl at 2.59 Å
Sc ×4 at 0.0000 0.0000 0.0000; neighbours 6 Cl at 2.48 Å
Cl ×24 at 0.7448 0.5000 0.0000; neighbours 1 Sc at 2.48 Å, 1 Li at 2.59 Å, 4 Cs at 3.59 Å
Volume 260.7 Å³ per formula unit, formation energy -2347 kJ/mol
Same arrangement of atoms: Sr2SmUO6, Ba2YSbO6, Na2CuScCl6, Rb2LiSbBr6

-----

## Relaxed crystal structures (calculated, ±1.5 kcal/mol per atom)

### Ba4Fe3Se10
Space group P2_1/c (No. 14), 34 atoms in the conventional cell
Cell: a = 8.828 Å, b = 8.768 Å, c = 12.588 Å, β = 112.83 °
Ba ×4; neighbours 10 Se at 3.26–4.04 Å
Ba ×4; neighbours 10 Se at 3.23–3.97 Å
Fe ×2; neighbours 2 Fe at 2.65 Å, 6 Se at 2.66–2.69 Å
Fe ×4; neighbours 5 Se at 2.40–2.56 Å, 1 Fe at 2.65 Å
Se ×4; neighbours 1 Se at 2.44 Å, 1 Fe at 2.52 Å, 4 Ba at 3.25–4.04 Å
Se ×4; neighbours 1 Se at 2.44 Å, 1 Fe at 2.56 Å, 4 Ba at 3.23–3.97 Å
Se ×4; neighbours 2 Fe at 2.46–2.66 Å, 4 Ba at 3.32–3.52 Å
Se ×4; neighbours 2 Fe at 2.40–2.69 Å, 4 Ba at 3.26–3.40 Å
Se ×4; neighbours 2 Fe at 2.47–2.68 Å, 4 Ba at 3.26–3.51 Å
Volume 449.0 Å³ per formula unit, formation energy -516 kcal/mol

### ThPb
Space group P4/mmm (No. 123), 2 atoms in the conventional cell
Cell: a = 3.611 Å, c = 4.443 Å
Th ×1; neighbours 8 Pb at 3.38 Å, 10 Th at 3.61–5.11 Å
Pb ×1; neighbours 8 Th at 3.38 Å, 4 Pb at 3.61 Å
Volume 57.9 Å³ per formula unit, formation energy -22 kcal/mol
Same arrangement of atoms: ZrAu, SmTl

## Relaxed crystal structures (±1.2 kcal/mol per atom)

### CaMg6La
Space group Amm2 (No. 38), 16 atoms in the conventional cell
Cell: a = 5.211 Å, b = 7.273 Å, c = 11.470 Å
Ca ×2; neighbours 12 Mg at 3.38–3.65 Å, 2 La at 4.19 Å
La ×2; neighbours 12 Mg at 3.36–3.64 Å, 2 Ca at 4.19 Å
Mg ×4; neighbours 7 Mg at 3.16–3.43 Å, 2 La at 3.36 Å, 2 Ca at 3.38–3.43 Å
Mg ×2; neighbours 8 Mg at 3.16–3.43 Å, 2 La at 3.39 Å, 2 Ca at 3.65 Å
Mg ×4; neighbours 7 Mg at 3.10–3.50 Å, 2 Ca at 3.39 Å, 2 La at 3.40–3.43 Å
Mg ×2; neighbours 8 Mg at 3.16–3.50 Å, 2 Ca at 3.42 Å, 2 La at 3.64 Å
Volume 217.3 Å³ per formula unit, formation energy -13 kcal/mol

---

### Rb2TlScF6
Space group Fm-3m (No. 225), 40 atoms in the conventional cell
Cell: a = 9.206 Å
Rb ×8; neighbours 12 F at 3.27 Å
Sc ×4; neighbours 6 F at 2.00 Å
Tl ×4; neighbours 6 F at 2.60 Å
F ×24; neighbours 1 Sc at 2.00 Å, 1 Tl at 2.60 Å, 4 Rb at 3.27 Å
Volume 195.0 Å³ per formula unit, formation energy -752 kcal/mol
Same arrangement of atoms: Cs2KInF6, LaEu2NbO6, Ba2CaWO6, CsRb2LuCl6

---

### LuNi5
Space group P6/mmm (No. 191), 6 atoms in the conventional cell
Cell: a = 4.810 Å, c = 3.932 Å
Lu ×1; neighbours 18 Ni at 2.78–3.11 Å, 2 Lu at 3.93 Å
Ni ×3; neighbours 8 Ni at 2.41 Å, 4 Lu at 3.11 Å
Ni ×2; neighbours 9 Ni at 2.41–2.78 Å, 3 Lu at 2.78 Å
Volume 78.8 Å³ per formula unit, formation energy -43 kcal/mol
Same arrangement of atoms: ThIr5, LaPt5, ErZn5, TbCu5

---

### BaLaBr5
Space group P2_1/m (No. 11), 14 atoms in the conventional cell
Cell: a = 7.903 Å, b = 4.613 Å, c = 13.537 Å, β = 92.35 °
Ba ×2; neighbours 8 Br at 3.15–3.55 Å
La ×2; neighbours 7 Br at 2.90–3.10 Å
Br ×2; neighbours 1 La at 2.94 Å, 2 Ba at 3.38 Å
Br ×2; neighbours 3 Ba at 3.15–3.20 Å
Br ×2; neighbours 3 La at 3.06–3.10 Å
Br ×2; neighbours 1 La at 2.90 Å, 2 Ba at 3.37 Å
Br ×2; neighbours 2 La at 2.99 Å, 1 Ba at 3.55 Å
=====

Relaxed crystal structure (calculated, ±3 kJ/mol per atom)

Cs2LiScCl6
Space group Fm-3m (No. 225), 40 atoms in the conventional cell
Cell: a = 10.140 Å
Cs ×8 at 0.2500 0.2500 0.7500; neighbours 12 Cl at 3.59 Å
Li ×4 at 0.0000 0.5000 0.0000; neighbours 6 Cl at 2.59 Å
Sc ×4 at 0.0000 0.0000 0.0000; neighbours 6 Cl at 2.48 Å
Cl ×24 at 0.7448 0.5000 0.0000; neighbours 1 Sc at 2.48 Å, 1 Li at 2.59 Å, 4 Cs at 3.59 Å
Volume 260.7 Å³ per formula unit, formation energy -2347 kJ/mol
Same arrangement of atoms: Sr2SmUO6, Ba2YSbO6, Na2CuScCl6, Rb2LiSbBr6

-----

## Relaxed crystal structures (calculated, ±1.5 kcal/mol per atom)

### Ba4Fe3Se10
Space group P2_1/c (No. 14), 34 atoms in the conventional cell
Cell: a = 8.828 Å, b = 8.768 Å, c = 12.588 Å, β = 112.83 °
Ba ×4; neighbours 10 Se at 3.26–4.04 Å
Ba ×4; neighbours 10 Se at 3.23–3.97 Å
Fe ×2; neighbours 2 Fe at 2.65 Å, 6 Se at 2.66–2.69 Å
Fe ×4; neighbours 5 Se at 2.40–2.56 Å, 1 Fe at 2.65 Å
Se ×4; neighbours 1 Se at 2.44 Å, 1 Fe at 2.52 Å, 4 Ba at 3.25–4.04 Å
Se ×4; neighbours 1 Se at 2.44 Å, 1 Fe at 2.56 Å, 4 Ba at 3.23–3.97 Å
Se ×4; neighbours 2 Fe at 2.46–2.66 Å, 4 Ba at 3.32–3.52 Å
Se ×4; neighbours 2 Fe at 2.40–2.69 Å, 4 Ba at 3.26–3.40 Å
Se ×4; neighbours 2 Fe at 2.47–2.68 Å, 4 Ba at 3.26–3.51 Å
Volume 449.0 Å³ per formula unit, formation energy -516 kcal/mol

### ThPb
Space group P4/mmm (No. 123), 2 atoms in the conventional cell
Cell: a = 3.611 Å, c = 4.443 Å
Th ×1; neighbours 8 Pb at 3.38 Å, 10 Th at 3.61–5.11 Å
Pb ×1; neighbours 8 Th at 3.38 Å, 4 Pb at 3.61 Å
Volume 57.9 Å³ per formula unit, formation energy -22 kcal/mol
Same arrangement of atoms: ZrAu, SmTl

## Relaxed crystal structures (±1.2 kcal/mol per atom)

### CaMg6La
Space group Amm2 (No. 38), 16 atoms in the conventional cell
Cell: a = 5.211 Å, b = 7.273 Å, c = 11.470 Å
Ca ×2; neighbours 12 Mg at 3.38–3.65 Å, 2 La at 4.19 Å
La ×2; neighbours 12 Mg at 3.36–3.64 Å, 2 Ca at 4.19 Å
Mg ×4; neighbours 7 Mg at 3.16–3.43 Å, 2 La at 3.36 Å, 2 Ca at 3.38–3.43 Å
Mg ×2; neighbours 8 Mg at 3.16–3.43 Å, 2 La at 3.39 Å, 2 Ca at 3.65 Å
Mg ×4; neighbours 7 Mg at 3.10–3.50 Å, 2 Ca at 3.39 Å, 2 La at 3.40–3.43 Å
Mg ×2; neighbours 8 Mg at 3.16–3.50 Å, 2 Ca at 3.42 Å, 2 La at 3.64 Å
Volume 217.3 Å³ per formula unit, formation energy -13 kcal/mol

---

### Rb2TlScF6
Space group Fm-3m (No. 225), 40 atoms in the conventional cell
Cell: a = 9.206 Å
Rb ×8; neighbours 12 F at 3.27 Å
Sc ×4; neighbours 6 F at 2.00 Å
Tl ×4; neighbours 6 F at 2.60 Å
F ×24; neighbours 1 Sc at 2.00 Å, 1 Tl at 2.60 Å, 4 Rb at 3.27 Å
Volume 195.0 Å³ per formula unit, formation energy -752 kcal/mol
Same arrangement of atoms: Cs2KInF6, LaEu2NbO6, Ba2CaWO6, CsRb2LuCl6

---

### LuNi5
Space group P6/mmm (No. 191), 6 atoms in the conventional cell
Cell: a = 4.810 Å, c = 3.932 Å
Lu ×1; neighbours 18 Ni at 2.78–3.11 Å, 2 Lu at 3.93 Å
Ni ×3; neighbours 8 Ni at 2.41 Å, 4 Lu at 3.11 Å
Ni ×2; neighbours 9 Ni at 2.41–2.78 Å, 3 Lu at 2.78 Å
Volume 78.8 Å³ per formula unit, formation energy -43 kcal/mol
Same arrangement of atoms: ThIr5, LaPt5, ErZn5, TbCu5

---

### BaLaBr5
Space group P2_1/m (No. 11), 14 atoms in the conventional cell
Cell: a = 7.903 Å, b = 4.613 Å, c = 13.537 Å, β = 92.35 °
Ba ×2; neighbours 8 Br at 3.15–3.55 Å
La ×2; neighbours 7 Br at 2.90–3.10 Å
Br ×2; neighbours 1 La at 2.94 Å, 2 Ba at 3.38 Å
Br ×2; neighbours 3 Ba at 3.15–3.20 Å
Br ×2; neighbours 3 La at 3.06–3.10 Å
Br ×2; neighbours 1 La at 2.90 Å, 2 Ba at 3.37 Å
Br ×2; neighbours 2 La at 2.99 Å, 1 Ba at 3.55 Å